# Data
<<<
Crystal structure (calculated, machine-learned potential, ±0.7 kcal/mol per atom)

### ZnLaCrBiO6
Space group Pc (No. 7), 20 atoms in the conventional cell
Cell: a = 5.519 Å, b = 7.027 Å, c = 8.695 Å, β = 123.74 °
La ×2 at 0.7429 0.6686 0.7684; neighbours 8 O at 2.32–3.21 Å
Zn ×2 at 0.2932 0.2970 0.8060; neighbours 4 O at 1.89–2.03 Å
Cr ×2 at 0.9593 0.7709 0.4791; neighbours 5 O at 1.76–2.04 Å
Bi ×2 at 0.4900 0.8560 0.0293; neighbours 6 O at 2.06–2.86 Å
O ×2 at 0.1442 0.2311 0.2292; neighbours 1 Cr at 1.82 Å, 1 Bi at 2.30 Å, 2 La at 2.52–3.21 Å
O ×2 at 0.7253 0.0397 0.8499; neighbours 1 Cr at 1.76 Å, 2 Bi at 2.44–2.83 Å, 1 La at 2.72 Å
O ×2 at 0.3279 0.8721 0.5069; neighbours 1 Zn at 2.03 Å, 1 Cr at 2.04 Å, 1 Bi at 2.07 Å, 1 La at 2.58 Å
O ×2 at 0.6749 0.4116 0.9640; neighbours 1 Zn at 1.94 Å, 1 Cr at 1.97 Å, 2 La at 2.52–2.65 Å
O ×2 at 0.1870 0.2784 0.5587; neighbours 1 Zn at 1.89 Å, 1 Bi at 2.06 Å, 1 La at 2.38 Å
O ×2 at 0.9554 0.6272 0.3086; neighbours 1 Cr at 1.78 Å, 1 Zn at 1.95 Å, 1 La at 2.32 Å, 1 Bi at 2.86 Å
Volume 140.2 Å³ per formula unit, formation energy -497 kcal/mol
>>>

# Task
Count the lines above that hold "Crystal"?

# Answer
1